0000 Title slates

0011 Slate: Jacques Rogge, President of the International Olympic Committee (IOC), on the legacy of bidding for the 2020 Olympic Games

0012 “A bid for the Olympic Games is a unique occasion to put around the table, people of different origins. You will have the politicians, you will have the corporate world, you will have representatives of the social fabric of the city, you will have specialists in urbanism and city development. And altogether they have to define a vision, what is the vision of our city in terms of staging the Olympic Games. What is the legacy we want to leave for future generations, is this a sustainable legacy, what are are we really wanting to do from our city’’.

0052 ‘’Yes I think Stockholm is a good example They bid unsuccessfully for the 2004 Games. But in their bid document they had the intention to work very hard on a derelict suburb of the city. They augmented the quality of life there, they did a lot of infrastructural work and it has become one of the most interesting parts of the city nowadays’’

0116 ‘’Ecoutez une candidature aux Jeux est un moment unique de déterminer la vision qu'ont les habitants d'une ville pour leur ville et leur région. Vous trouverez autour de la table dans la préparation de la candidature, vous trouverez les représentants des autorités publiques, les représentants de la ville, la municipalité, je dirais toute la fabrique sociale qui fait la ce, la cité. Il y aura les urbanistes, les experts, les spécialistes du transport, et tous ensemble, ils vont déterminer quelle est notre vision pour le futur de notre ville, que voulons-nous obtenir. Bien sûr, on veut obtenir les Jeux Olympiques, mais à travers des Jeux, quel est le but final. Et si ce but final est un héritage durable, à ce moment-là il y a un apport extraordinaire à la compréhension des habitants de leur ville et de son future’’.

0210 “Oui je pourrais vous parler de Stockholm, qui a été je dirais candidate pour les Jeux de 2004 sans succès malheureusement pour eux, mais dans leurs documents de candidature ils avaient prévu des travaux importants d'amélioration je dirais d'une partie de la ville qui n'était pas véritablement au niveau, ils ont travaillé très dur, cette partie de la ville est devenue véritablement très attrayante, voilà un héritage très très très important”.

0239 Slate : Hasan Arat Chairman of 2020 Bid Committee Vice President of the Turkish Olympic Committee

0242 “ Whatever happens in September, Istanbul 2020 will have changed our city. For the better. Our major big legacy is the Project. It is the Olympic training Centers. It will provide the equipment and the coaching that our top athletes needs to compete for the highest level. And it will serve the city and international sports community, as a regional hope of sporting excellence, work has already started. There is so much sporting potential in Turkey. And Istanbul 2020 is helping to unlock it. The bid has really inspired the people. The last IOC public poll supporting Istanbul: 83%, the highest among these three cities. Istanbul 2020 is a great opportunity to promote innovation, participation and integration. To do huge of the world. And we have already an unbelievable momentum behind us”

0405 “Istanbul iki seneden beri bu hazırlıkları çok ciddi bir şekilde, büyük bir ekiple, hükümet özel sektör, milli olimpiyat komitesi, milli paralimpik komitesi, sporcular komisyonu, gönüllü kuruluşlarla birlikte yapıyor ve bugüne kadar yaptığı en kapsamlı çalışmayı yaptı Istanbul ve Türkiye ve IOC’nin raporunda diğer aday şehirlerarasındaki en yüksek oranda olimpiyatlara gönüllü bir Istanbul ortaya çıktı, yani uluslar arası olimpiyat komitesi %83 olarak bunu açıkladı. Bizim son zamanlardaki araştırmalarımız %94ün üstünde gösteriyor bunları. Bölgesel bir merkez bu çalışmanın güzel İstanbul’umuzda olması ve tüm spor camiasını bir araya toplayacak olması, hali hazırda yapılan çalışmalar, milli antrenman merkezleri olimpiyat sporcuları için inanılmaz yatırımlar, şu anda zaten Türk hükümeti tarafından yapılıyor. Ama şunu unutmayalım Istanbul 2020 tarihi değiştirebilir. Türkiye’de ve bölgedeki gençlere daha sağlıklı bir yaşam ve spora yönlendirmelerini sağlayabilir. Istanbul 2020 hiç olmadığı kadar bu zamanda olmasını biz çok önemsiyoruz ve tam zamanı diyoruz”.

(English Translation: “Istanbul has been preparing in a very serious manner for the last two years with a big team, in collaboration with the private sector, the Government, the National Olympic Committee, the National Paralympic Committee, Athlete’s Commission and voluntary organizations. In its most comprehensive study ever, IOC’s report on Turkey and Istanbul has shown that Istanbul is much more in favour of the Olympics compared to the other candidate cities, with a 83% approval rate. Our recent studies show this to be above 94%. Existing works and significant investments in National Olympic Training Centres and Olympic athletes are already underway by the Turkish government to host this event and to gather the world of sports in our beautiful city. But let us keep in mind that Istanbul 2020 can also change history. It can serve to provide a healthier lifestyle and to guide the youth of Turkey and the region towards sports. We believe it to be more important than ever for Istanbul 2020, and we say ‘now is the time’”)

0535 Slate : Tsunekazu Takeda IOC Member in Japan President of 2020 Bid Committee President of the Japanese Olympic Committee 0539 ‘’The process that reaches beyond the city is that hosting the Olympic and Paralympic games is our nation's dream. Bidding has already united people across Japan. And now we have 81.5% of public support. And people are excited to imagine Tokyo transformed to a city center party like never before. And we Japanese people we always loved the sports and our TV rating of the Olympic and Paralympic games is among the highest in the world. And we have already seen the positive changes, in society with the urban development and green initiatives and community rebuilding, in affected areas. And we are all passionate about the, hosting the superb games and promoting the Olympic moment’’.

0656 ‘’ “招致国あい都市う利益もし言うこあますけもオンそし パン日本開催すこ日本中国民こ望います先IOC最終的発表 も%そし我々調べ調査も5%日本国民オン望いいうわ ましそし東京ここ変化す素晴しいオン大勢人エキサテしこ待うけ いいうこ言えますま, 日本人もうスポー大好国民すオンテ放映 率も世界もプス言うこ思いますそしこー多くスポー変え ます都市変化すこあいーー都市くこあいそコミュテ すこ例え先被災地復興もスポー大変役立いこ言えますそし我々 そパショネーそオンそしオンン日本人皆待いいう伝 えしい思います’’

(English Translation: “In regards to your question about the benefits bidding for the Olympic and Paralympic Games brings to the country and city, what I can say is that the entire Japanese population is fully behind bringing the Games to Tokyo. The IOC’s most recent survey in March revealed that 70% of the Japanese population is in support of bringing the Games to Tokyo. And also a more recent survey revealed that 81.5% of the Japanese population is in favour of hosting the Olympic and Paralympic Games. The people of Tokyo are excited for the prospect of hosting the Games and I can even say they are waiting for it. The Japanese people love sports, and as a testament to our passion our TV ratings for the Games is one of the highest in the world. And sport has the power to change many things: the transformation of the city, green initiatives, rebuilding the community. Sport is also playing a major role in the revitalization efforts of the 2011 tsunami and earthquake affected areas. The Japanese people are looking forward to this passion, the Olympic and Paralympic Games, and to welcoming the Olympic Movement”)

0832 Slate : Alejandro Blanco Bravo President of Madrid 2020 Bid Committee President of the Spanish Olympic Committee

0836 ‘’ Bueno… para nuestra ciudad es muy importante los Juegos Olímpicos, es muy importante la consecución de los Juegos Olímpicos, por varios motivos: primero, porque la ciudad ya vive para los juegos olímpicos; y, segundo, porque nosotros pensamos que a través de los Juegos, a través del deporte, a través de los principios del movimiento olímpico, se puede construir una nueva sociedad, se puede construir una nueva forma de vida. A veces, se habla de grandes ciudades y se habla de carreteras, autopistas, metro y edificios, y las ciudades las construyen las personas. Y para construir ciudades a través de las personas, sólo se pueden construir a través de los valores, y esa educación en valores es lo que tiene el movimiento olímpico, y es lo que nosotros hemos defendido con la candidatura. Nuestra apuesta es por una nueva sociedad, a través de los juegos. Y eso es lo que hemos explicado en Madrid, eso es una de las grandes ventajas que los juegos van a llevar a Madrid y a España, y es una de las grandes ventajas que tiene cara al futuro. La situación que hemos vivido en España, en Europa y en el mundo indica que hay una falta de valores importante. El deporte nos los puede dar y los juegos olímpicos es la máxima expresión de esos valores. Por eso es tan importante los juegos para nosotros. Más allá de la organización, más allá de los resultados, más allá de la práctica deportiva, el deporte es crear esa nueva sociedad integradora, social y justa, y en eso estamos y por eso queremos los juegos’’.

(English Translation: ‘’ Well... the Olympic Games are very important for our city, it is very important that we win the bid for various reasons: firstly, because the city is already living for the Olympic Games; and secondly, because we think that via the Games, via sport, via the principles of the Olympic movement, a new society can be formed, a new way of life. Sometimes, people talk of great cities, they talk of roads, motorways and buildings, but cities are built by people. And people can only build cities through values. This education in values is what the Olympic movement holds and it is what we have defended with our bid. Our bid is to form a new society by means of the Games. And this is what we explained in Madrid, this is one of the great advantages that the Games will have for Madrid and for Spain, and it is one of the great advantages it has for the future. The situation that we have experienced in Spain, in Europe and in the world indicates that there is a significant lack of values. Sport can bring them back and the Olympic Games are the greatest expression of these values. It is for this reason that the Games are so important to us. Beyond the organisation, beyond the results, beyond the practice of sport, sport is about creating this new integrating, social and just society, and that's what we're working on, and it is for this reason that we want the Games’’.

0955 Slate: General Views Of Stockholm 2004 Olympic Games Candidate City Hammarby Development Stockholm Stadium

0957 General views of Stockholm, Sweden (3 x shots)

1011 General views Hammarby Development Stockholm, Sweden (4 x shots)

1033 General views Stockholm Stadium, Sweden (6 x shots)

1054 Promotional video courtesy of ISTANBUL 2020

1218 Promotional video courtesy of TOKYO 2020

1322 Promotional video courtesy of MADRID 2020

1445 Slate: Contact details for further information

____________
## Relaxed crystal structures (computed, ±0.7 kcal/mol per atom)

NiCl
Space group P6_3mc (No. 186), 4 atoms in the conventional cell
Cell: a = 3.633 Å, c = 6.579 Å
Ni ×2 at 0.3333 0.6667 0.3604
Cl ×2 at 0.3333 0.6667 0.0146
Volume 37.6 Å³ per formula unit, formation energy -14 kcal/mol

---

Ni3Cl4
Space group C2/m (No. 12), 14 atoms in the conventional cell
Cell: a = 9.620 Å, b = 7.737 Å, c = 3.562 Å, β = 96.96 °
Ni ×4 at 0.7500 0.2500 0.5000
Ni ×2 at 0.5000 0.0000 0.0000
Cl ×4 at 0.5000 0.7873 0.5000
Cl ×4 at 0.7468 0.0000 0.1388
Volume 131.6 Å³ per formula unit, formation energy -110 kcal/mol

---

NiCl2O2
Space group P-1 (No. 2), 10 atoms in the conventional cell
Cell: a = 6.252 Å, b = 6.313 Å, c = 6.543 Å, α = 77.48 °, β = 77.87 °, γ = 66.19 °
Ni ×1 at 0.0000 0.5000 0.0000
Ni ×1 at 0.0000 0.5000 0.5000
Cl ×2 at 0.2152 0.2651 0.7683
Cl ×2 at 0.7616 0.7116 0.7661
O ×2 at 0.2745 0.7889 0.5647
O ×2 at 0.7736 0.2748 0.5743
Volume 114.2 Å³ per formula unit, formation energy -55 kcal/mol

---

NiCl2O4
Space group P1 (No. 1), 21 atoms in the conventional cell
Cell: a = 5.767 Å, b = 6.304 Å, c = 12.514 Å, α = 78.30 °, β = 86.15 °, γ = 86.51 °
Ni ×1 at 0.0159 0.3825 0.5769
Ni ×1 at 0.5330 0.0309 0.6620
Ni ×1 at 0.8230 0.1840 0.1475
Cl ×1 at 0.0149 0.4595 0.1214
Cl ×1 at 0.4707 0.0239 0.0295
Cl ×1 at 0.4031 0.3509 0.5582
Cl ×1 at 0.9086 0.0460 0.5850
Cl ×1 at 0.9064 0.4732 0.7257
Cl ×1 at 0.9181 0.5959 0.4335
O ×1 at 0.0052 0.9572 0.9315
O ×1 at 0.9528 0.8691 0.8601
O ×1 at 0.3027 0.0141 0.3754
O ×1 at 0.5106 0.9976 0.3838
O ×1 at 0.4463 0.7975 0.6427
O ×1 at 0.4623 0.0377 0.7910
O ×1 at 0.5261 0.5535 0.9400
O ×1 at 0.3782 0.5299 0.8801
O ×1 at 0.9583 0.9520 0.1898
O ×1 at 0.5309 0.1265 0.1345
O ×1 at 0.4777 0.4623 0.2813
O ×1 at 0.4552 0.6559 0.2499
Volume 148.0 Å³ per formula unit, formation energy -9 kcal/mol

---

NiCl2O8
Space group R-3 (No. 148), 33 atoms in the conventional cell
Cell: a = 4.733 Å, c = 21.341 Å
Ni ×3 at 0.0000 0.0000 0.0000
Cl ×6 at 0.0000 0.0000 0.2525
O ×6 at 0.0000 0.0000 0.1870
O ×18 at 0.9856 0.7055 0.2765
Volume 138.0 Å³ per formula unit, formation energy -44 kcal/mol

---

NiCl2O2
Space group P-1 (No. 2), 5 atoms in the conventional cell
Cell: a = 3.351 Å, b = 5.606 Å, c = 6.149 Å, α = 64.58 °, β = 89.71 °, γ = 90.00 °
Ni ×1 at 0.5000 0.0000 0.0000
Cl ×2 at 0.0016 0.3050 0.8237
O ×2 at 0.4932 0.0865 0.3990
Volume 104.3 Å³ per formula unit, formation energy -55 kcal/mol


Relaxed crystal structures (calculated, ±1.2 kcal/mol per atom)

MgAu2
Space group Immm (No. 71), 6 atoms in the conventional cell
Cell: a = 3.325 Å, b = 3.451 Å, c = 8.851 Å
Mg ×2 at 0.5000 0.0000 0.0000
Au ×4 at 0.5000 0.0000 0.6611
Volume 50.8 Å³ per formula unit, formation energy -28 kcal/mol

MgAu3
Space group Pm-3m (No. 221), 4 atoms in the conventional cell
Cell: a = 4.055 Å
Mg ×1 at 0.0000 0.0000 0.0000
Au ×3 at 0.5000 0.5000 0.0000
Volume 66.7 Å³ per formula unit, formation energy -32 kcal/mol

Mg5Au
Space group R32 (No. 155), 18 atoms in the conventional cell
Cell: a = 5.305 Å, c = 14.682 Å
Mg ×9 at 0.6815 0.0148 0.1667
Mg ×6 at 0.3333 0.6667 0.3305
Au ×3 at 0.0000 0.0000 0.0000
Volume 119.3 Å³ per formula unit, formation energy -22 kcal/mol


Crystal structures (calculated, from a machine-learned potential, ±0.03 eV per atom)

Na3Ca2Al2PS5O24
Space group P1 (No. 1), 111 atoms in the conventional cell
Cell: a = 8.463 Å, b = 8.543 Å, c = 21.732 Å, α = 89.63 °, β = 89.83 °, γ = 60.71 °
Na: neighbours 7 to 8 O at 2.16–2.92 Å
____________
(end of the data)

for the prestige of holding the 2020 Summer Olympic Games.